**Reaction energies, calculated (isolated molecules, 298.15 K, ±0.6 kcal/mol)**

reaction: reaction enthalpy (kcal/mol)
CCc1ccc(Br)s1 + ClCl → CC(Cl)c1ccc(Br)s1 + Cl: -29.4
CCc1ccc(Br)s1 + ClCl → ClCCc1ccc(Br)s1 + Cl: -28.2
CCc1ccc(Br)s1 + Cl → CCc1ccc(Cl)s1 + Br: 1.7
CCc1ccc(Br)s1 + C → CC + Cc1ccc(Br)s1: 2.7
CCc1ccc(Br)s1 + O[N+](=O)[O-] → CCc1sc(Br)cc1[N+](=O)[O-] + O: -28.6
CCc1ccc(Br)s1 + ClCl → CCc1cc(Cl)c(Br)s1 + Cl: -27.3
CCc1ccc(Br)s1 + O[N+](=O)[O-] → CCc1cc([N+](=O)[O-])c(Br)s1 + O: -25.4
CCc1ccc(Br)s1 + ClCl → CCc1sc(Br)cc1Cl + Cl: -28.3
ClCC1C=CC1 + C → CC1C=CC1 + CCl: 5.1
ClCC1C=CC1 + Cl → ClCC1CC(Cl)C1: -20.3
ClCC1C=CC1 → C=C1C=CC1 + Cl: 13.3
ClCC1C=CC1 + O → OC1CCC1CCl: -16.4
ClCC1C=CC1 + Br → ClCC1CCC1Br: -22.6
ClCC1C=CC1 + O → OCC1C=CC1 + Cl: 6.3
ClCC1C=CC1 + ClCl → ClCC1(Cl)C=CC1 + Cl: -30.9
ClCC1C=CC1 + [H][H] → ClCC1CCC1: -32.6
FCCc1ccncc1 + C → CCc1ccncc1 + CF: 5.5
FCCc1ccncc1 + O[N+](=O)[O-] → O=[N+]([O-])c1cnccc1CCF + O: -27.1
FCCc1ccncc1 + O[N+](=O)[O-] → O=[N+]([O-])c1cc(CCF)ccn1 + O: -28.9
FCCc1ccncc1 + ClCl → FCC(Cl)c1ccncc1 + Cl: -27.5
FCCc1ccncc1 + ClCl → FC(Cl)Cc1ccncc1 + Cl: -30.9
FCCc1ccncc1 + ClCl → FCCc1ccnc(Cl)c1 + Cl: -30.8
FCCc1ccncc1 + ClCl → FCCc1ccncc1Cl + Cl: -29.3
FCCc1ccncc1 + C → CCF + Cc1ccncc1: 1.6

Which lines before this have "Cc1ccc" in them? List them unchanged.

CCc1ccc(Br)s1 + ClCl → CC(Cl)c1ccc(Br)s1 + Cl: -29.4
CCc1ccc(Br)s1 + ClCl → ClCCc1ccc(Br)s1 + Cl: -28.2
CCc1ccc(Br)s1 + Cl → CCc1ccc(Cl)s1 + Br: 1.7
CCc1ccc(Br)s1 + C → CC + Cc1ccc(Br)s1: 2.7
CCc1ccc(Br)s1 + O[N+](=O)[O-] → CCc1sc(Br)cc1[N+](=O)[O-] + O: -28.6
CCc1ccc(Br)s1 + ClCl → CCc1cc(Cl)c(Br)s1 + Cl: -27.3
CCc1ccc(Br)s1 + O[N+](=O)[O-] → CCc1cc([N+](=O)[O-])c(Br)s1 + O: -25.4
CCc1ccc(Br)s1 + ClCl → CCc1sc(Br)cc1Cl + Cl: -28.3

Bacterial Structure and Function III-Felton Flashcards
What is the basic structure of the bacterial membrane?
Similar to eukaryotes except w/o sterols.
What are the functions of the bacterial membrane?
- Contains enzyme systems for energy conversion via ATP synthesis (electron transport/oxidative phosphorylation).
- Contains enzymes for synthesis of cell wall components.
- Participates in secretion of extracellular proteins.
- Participates in cell division and as an anchoring site for DNA.
- Controls transport in/out. Selectively permeable.
•Porins located in outer membrane only.
•Aquaporins are the only porins located in the inner membrane.
What is the basic structure of bacterial DNA?
- All essential genes usually on 1 continuous circular piece of double-stranded DNA (nucleoid or bacterial chromosome).
- Chromosome varies from 1000-6000 genes.
- Proteins in membrane are responsible for replication of bacterial DNA and segregation of new chromosomes into daughter cells during cell division.
What is a bacterial plasmid? What are the characteristics of plasmids?
Plasmid=small circular double-stranded DNA molecules
- Replicate independently of chromosomal DNA. (autonomous)
- Associated w/ cytoplasmic membrane protein.
- Contain 5-100 genes that are NOT crucial for survival under normal situations. (accessory genes)
- –Genes may be for antibiotic resistance, tolerance to toxic metals, productions of toxins or synthesis of enzymes.
- Plasmids can be transferred from one bacterium to another.
What is the basic structure of bacterial ribosomes?
70S ribosomes (50S and 30S subunits) •Subunits = rRNA + numerous protein molecules. Occur as polysomes (polyribosomes) during protein synthesis.
What is the basic structure of flagella?
-Composed of globular protein, flagellin, arranged in several chains that coil together to form a helix around a hollow core.
-The filament is anchored in the cell envelope via a 2-part structure consisting of a hook and basal body.
-Can be seen only by special stains or electron microscopy.
-Arrangement of flagella classifies the organism.
•Monotrichous, peritritous, polar (lophotrichous), amphitrichous and axial filament.
-Spirochetes: flagella are present in the periplasmic space as axial filaments, which are also involved in motility. (corkscrew motility)
What is the function of flagella? What is chemotaxis? How is flagella synthesized?
Function = motility
Each flagellum is a semi-rigid helical propeller that moves the cell by rotating from the basal body, which functions like a motor.
Chemotaxis: swim toward or away from a stimulus (glucose)
Synthesis: Addition of subunits to growing tip of flagellar filament; Subunits reach the tip by moving out thru the hollow 5nm channel that lies at the interior of the flagellar basal body, hook, and filament.
What antigen is specific to flagella?
Describe the Type III secretion system (injection system).
The Type III secretion apparatus shows structural similarities to the basal body of the bacterial flagellum, but instead of the flagellar filament it has a short hollow needle through which certain effector proteins (toxins, etc.) can be injected into target cells of the infected host. There they can produce cytologic effects that favor the survival and growth of the infecting bacteria, and also produce symptoms of disease. So Type III secretion systems can deliver effector proteins into the extracellular culture medium (leakage), or into the cytoplasm of the target cell (their true purpose).
Describe the Type IV secretion system (conjugation system).
The Type IV secretion apparatus shows structural similarities to conjugation systems encoded by certain plasmids. These conjugation systems deliver DNA, attached to a pilot protein, into the recipient cells. But many Type IV secretion systems produced by pathogenic bacteria cause the transfer of effector proteins alone (without DNA) into the recipient (i.e. target) cells. They are like Type III secretion systems in that way.
What is basic structure of Pili (fimbriae)? What is its function?
-Thin filamentous appendages distributed often in large numbers over the surface of some bacteria. Mostly in Gram- bacteria.
-Too small (3-8nm) to be seen in light microscope.
-Much shorter than flagella.
-Pilum with fimbrum at the tip.
-Assembled and lengthened by addition of new subunits to the base of the pilus, where it is anchored to the cytoplasmic membrane.
•Adhesion (in Gram-)
•Changeable to avoid the immune system (change pilus type).
•Sex: F-pilus which permits transfer of DNA from one bacterium to another by conjugation. Analog of sex pilus seen in Type IV secretion system.
What are the other polymers external to the cell wall (exopolysaccharides)?
- Slime layer: amorphous, unorganized and loosely attached to the bacterial cell.
- Capsules
What is the basic structure of bacterial capsules?
-Organized and firmly attached to cell wall.
-NOT essential for viability.
-Associated w/ virulence in bacteria like Strep. pneumoniae.
•They prevent or resist phagocytosis.
•They may promote attachment to surfaces.
-May protect against dehydration.
-Can be lost via mutation.
-Usually are antigenic.
What are endotoxins?
- Toxic proteins.
- Are antigenic and usually heat-labile.
- Usually responsible for the particular symptoms of the diseases caused by the organisms.
- The DNA that codes for these exotoxins is often located on a plasmid or some unusual genetic site.
What are endospores? What are they found in?
- Highly resistant, metabolically dormant structures.
- Found primarily in certain Gram+ rods, members of the genera Bacillus and Clostridim.
What is the basic structure of endospores?
-Contain a core (consisting of a complete nucleoid, ribosomes, and energy-generating components) enclosed w/n a cytoplasmic membrane, cortex and coat. The cortex is composed of peptidoglycan, while the coat is made of protein, and is highly cross-linked with disulfide linkages.
When/why are endospores formed?
-Spores are very dehydrated.
-Spore formation (sporulation) usually occurs when nutrients are exhausted or when water is unavailable. Vegetative cells (normal growing cells) are converted into spores via a developmental process.
-Spore formation is a protective device and not a means of reproduction. 1 bacterial cell can only form one spore.
-Spores are important clinically and in the food industry because they may resist the usual means of infection control or sterilization.
-Spores are resistant to the usual bacterial stains but can be stained with special stains.
-Germination of spores (reverse sporulation)
•Activation occurs in presence of certain nutrients or environmental conditions.
•Begins as a degradative process. Endospore enzymes break down the extra layers surrounding the endospore, water enters, metabolism resumes, and the spore is converted back into a vegetative cell.
What are storage granules?
Some bacteria under certain circumstances produce intracellular granules. These inclusion granules are usually metabolic reserves used for storage of nutrients (or “energy”) in a polymerized form, e.g., glucose as glycogen, beta-hydroxybutyric acid as poly-beta-hydroxybutyrate, or phosphate as inorganic polyphosphate (volutin). Polymerization minimizes the osmotic effect of the stored material.